Monday, June 8, 2009

Six Month Check Up

I took Alex this evening for his 6 month check up. I was looking forward to seeing how much he weighed, but totally dreading the shots. Breaks my heart to hear him scream like that.

We get into the room and the nurse comes in. She had bright colorful clothes on and was talking to him in this funny high pitched voice which he loved. Alex is quite the little charmer now. He will give you these big smiles and gets this certain look with his eyes. Of course he turned on his little charm tonight. He has us both laughing. Nurse even said what a little ham he is.

She weighed him and measured him. He is 14 pounds 15 ounces and about 26 inches long. Doctor came in and said he's still in the 10th percentile for weight and 25th percentile for height. Said he's perfectly healthy, but to go ahead and increase his baby food and move him onto the next stage of baby food. So another new step we get to take!!!! :)

Sunday, June 7, 2009

First Haircut!

I took Alex to get his first haircut on Saturday! His hair had gotten so long. It was over his ears! Too long for a little boy.

He did great! Since he's quite the little wiggle worm I was afraid he would be all over the place and worried he would get cut. He squirmed a little bit, but not too much. I kept him busy by making silly faces which he loved. I just love his new look. So cute!

Friday, June 5, 2009

6 Months Old

Alex is 6 months old today. Wow time is going by so fast! It's hard to believe that just 6 months ago this adorable boy was brought into this world.

He is changing so much. He's very observant. I love to watch the expressions on his face when he has discovered something new. Recently he discovered his feet! He grabs hold of them and rolls from side to side. He hasn't quite rolled over on his own yet, but he's getting close.

One of his latest things is scooting. He has a bald spot on the back of his head from where he has rubbed the hair off from scooting. He uses his head and feet to scoot on his back. It's funny to watch.

I have found his ticklish spots and he has the cutest belly laugh. Oh I just love his smiles. Every evening I can't wait to get off work to go pick him up. If I've had a tough day just one smile from him changes it all!

Monday is his next check up. Excited to see how much he weighs, but poor little guy has to have shots. Will post an update then!

Monday, May 11, 2009

Mother's Day

Yesterday was my first Mother's Day and I was so excited for it. Although I didn't have any special plans or any big surprises I did have the perfect gift.... Alex. He woke up in the best mood. He was all smiles and laughing. That has got to be the happiest I have ever seen him in the morning. It was the perfect start to my day.

We had a quiet day. Went to the park for awhile since it was such a beautiful day. Then came home and played with toys. We practiced sitting and trying to roll over. He is getting so close!

Also congrats to two of my friends. They both had beautiful girls on Mother's Day! Very exciting.

Can't wait until next year. I know he will be running everywhere then and maybe if it's nice I can take him somewhere really fun!!

Tuesday, May 5, 2009

5 months

Alex is 5 months today. I'm amazed every day at how much he is changing. He's starting to laugh some, talk more, and make lots of funny faces. He loves to stick his tongue out at me and then give me a big smile. I think he may be a little ornery when he gets older!

I have him on a great routine. Every evening when we get home I play with him for awhile, then we do bath time (which he likes now), and then feeding. He loves his baby food! He gets so excited when I put him in the high chair. His arms and legs start flailing and he has big smiles. He makes funny sounds and sometimes sticks his tongue out at me. It's so cute. He's doing very well eating off the spoon now. He's quite demanding and smacks his little hand on the tray if I don't keep up with him. Little stinker. After feeding I take him for a walk and then rock him to sleep. He does great at night. He wakes up once around 3 to 4 am wanting his pacifier and then goes right back to sleep. I no longer keep the monitor in my room. It made weird sounds anyways and made me feel like I was in the movie

Alex has such a calm demeanor about him. He's very happy and cuddly. I am so thankful that he is mine and I look forward to all the fun times we will have together.

Sunday, May 3, 2009

A Year Ago

It dawned on me last night that yesterday May 2 was the day last year I found out I was pregnant. I can't believe a year has gone by this fast. So many things have happened and changed in my life this past year. One positive would be Alex. He has brought so much joy to me. I love you little man!

Monday, April 20, 2009

The Crib

____________
Lowest-energy products of mixtures of solids, 0 K (computed, from a machine-learned potential)

ZnI2 + Bi: no products of lower energy found
2 Na2O + Nb2O5 ⟶ Na3NbO4 + NaNbO3   -4.81 ± 0.2 eV
7 ZrBr4 + 14 Mn ⟶ 8 MnBr2 + 4 ZrBr3 + 3 ZrMn2   -8.21 ± 0.8 eV
Li2S + Er2S3 ⟶ 2 LiErS2   -0.49 ± 0.18 eV

-----

# Crystal structures (calculated, ±5 kJ/mol per atom)

Ba3LuB9O18
Space group P6_3/m (No. 176), 62 atoms in the conventional cell
Cell: a = 7.165 Å, c = 16.548 Å
Ba ×4 at 0.6667 0.3333 0.3712; neighbours 9 O at 2.69–2.96 Å
Ba ×2 at 0.0000 0.0000 0.2500; neighbours 12 O at 2.72–3.29 Å
Lu ×2 at 0.0000 0.0000 0.5000; neighbours 6 O at 2.21 Å
B ×12 at 0.2828 0.8350 0.0816; neighbours 3 O at 1.32–1.40 Å
B ×6 at 0.4945 0.1154 0.7500; neighbours 3 O at 1.32–1.41 Å
O ×12 at 0.8783 0.3819 0.5808; neighbours 2 B at 1.40 Å, 1 Ba at 2.96 Å
O ×12 at 0.2423 0.9959 0.4182; neighbours 1 B at 1.32 Å, 1 Lu at 2.21 Å, 2 Ba at 2.89–3.29 Å
O ×6 at 0.6686 0.0836 0.2500; neighbours 1 B at 1.32 Å, 3 Ba at 2.69–2.72 Å
O ×6 at 0.7101 0.1667 0.7500; neighbours 2 B at 1.40 Å, 1 Ba at 2.87 Å
Volume 367.9 Å³ per formula unit, formation energy -9142 kJ/mol
Same arrangement of atoms: Ba3DyB9O18, Ba3ErB9O18, Ba3PrB9O18, Ba3SmB9O18

BaMg6B
Space group Pm (No. 6), 8 atoms in the conventional cell
Cell: a = 6.690 Å, b = 3.398 Å, c = 8.491 Å, β = 101.10 °
Ba ×1 at 0.7598 0.0000 0.5356; neighbours 2 B at 3.09 Å, 2 Ba at 3.40 Å, 12 Mg at 3.43–4.05 Å
Mg ×1 at 0.9041 0.0000 0.1695; neighbours 2 B at 2.43 Å, 10 Mg at 3.07–3.49 Å, 1 Ba at 3.43 Å
Mg ×1 at 0.4180 0.0000 0.1446; neighbours 2 B at 2.39 Å, 10 Mg at 3.06–3.49 Å, 1 Ba at 3.65 Å
Mg ×1 at 0.3031 0.0000 0.7005; neighbours 8 Mg at 3.06–3.40 Å, 2 Ba at 3.60–3.64 Å
Mg ×1 at 0.6209 0.5000 0.9199; neighbours 1 B at 2.55 Å, 9 Mg at 3.06–3.40 Å, 2 Ba at 3.94 Å
Mg ×1 at 0.0811 0.5000 0.9132; neighbours 9 Mg at 3.06–3.40 Å, 2 Ba at 3.89 Å
Mg ×1 at 0.2444 0.5000 0.3910; neighbours 8 Mg at 3.09–3.40 Å, 4 Ba at 3.83–4.05 Å
B ×1 at 0.6687 0.5000 0.2256; neighbours 5 Mg at 2.39–2.55 Å, 2 Ba at 3.09 Å
Volume 189.4 Å³ per formula unit, formation energy 120 kJ/mol

BaMg14B
Space group P1 (No. 1), 16 atoms in the conventional cell
Cell: a = 6.132 Å, b = 6.612 Å, c = 10.778 Å, α = 91.98 °, β = 90.07 °, γ = 117.56 °
Ba ×1 at 0.6887 0.8834 0.8775; neighbours 14 Mg at 3.24–4.41 Å, 2 B at 3.41–3.43 Å
Mg ×1 at 0.6707 0.8405 0.3653; neighbours 12 Mg at 3.07–3.32 Å
Mg ×1 at 0.1771 0.8532 0.3697; neighbours 11 Mg at 3.07–3.43 Å
Mg ×1 at 0.7158 0.4053 0.8711; neighbours 1 B at 2.41 Å, 7 Mg at 2.90–3.40 Å, 2 Ba at 3.24–3.38 Å
Mg ×1 at 0.6675 0.3420 0.3733; neighbours 11 Mg at 3.02–3.43 Å
Mg ×1 at 0.1872 0.4036 0.8709; neighbours 1 B at 2.42 Å, 7 Mg at 2.90–3.39 Å, 2 Ba at 3.24–3.39 Å
Mg ×1 at 0.1749 0.3406 0.3726; neighbours 11 Mg at 3.02–3.43 Å
Mg ×1 at 0.8409 0.6770 0.6021; neighbours 10 Mg at 3.05–3.36 Å, 1 Ba at 3.53 Å
Mg ×1 at 0.8153 0.6344 0.1334; neighbours 1 B at 2.40 Å, 9 Mg at 3.05–3.49 Å, 1 Ba at 3.52 Å
Mg ×1 at 0.3382 0.6751 0.6007; neighbours 10 Mg at 3.05–3.37 Å, 1 Ba at 3.52 Å
Mg ×1 at 0.3179 0.6337 0.1335; neighbours 1 B at 2.40 Å, 9 Mg at 3.05–3.50 Å, 1 Ba at 3.52 Å
Mg ×1 at 0.8443 0.1865 0.6071; neighbours 11 Mg at 3.09–3.40 Å, 1 Ba at 3.47 Å
Mg ×1 at 0.8348 0.1708 0.1468; neighbours 9 Mg at 3.03–3.50 Å, 1 Ba at 3.30 Å
Mg ×1 at 0.3402 0.1783 0.6410; neighbours 11 Mg at 3.09–3.43 Å, 2 Ba at 4.36–4.41 Å
Mg ×1 at 0.2919 0.0855 0.0680; neighbours 1 B at 2.52 Å, 6 Mg at 3.17–3.31 Å, 2 Ba at 3.84–3.86 Å
____________
-- end --

I decided it was finally time for Alex to sleep in his crib. This was hard for me as I love having him so close to me. He has been sleeping in his bassinet. Since he's such a great sleeper I knew that I needed to do this now before it was too late.

He did great! I did not. I must of checked on him a dozen times. Although I have a baby monitor and not to mention a small house I still worried about him. Can you tell I'm a first time mom or what? lol

Funny now that he has lots of room he wiggles all over the place. Each time I checked on him he was in a different spot. He also kicks off the blanket every time I cover him up. So I would gently move him so he wasn't smashed up against the edge or wherever he ended up and cover him again. Of course he slept right through it.

So I made it through my first night without him and actually got a little sleep!